== Input ==
<<<
# Calculated reaction enthalpies from bond strengths (isolated molecules, 298.15 K, bond dissociation enthalpies in kJ/mol, ±2 kJ/mol)

OCC=CCC(F)(F)F + N -> NF + OCC=CCC(F)F: ΔH 268 kJ/mol
  broken: F-C in OCC=CCC(F)(F)F 535, N-H in N 449
  formed: F-N in NF 292, C-H in OCC=CCC(F)F 424

O=[N+]([O-])c1ccc(C2CO2)cc1 + CCl -> C + O=[N+]([O-])c1ccc(C2OC2Cl)cc1: ΔH -25 kJ/mol
  broken: H-C in O=[N+]([O-])c1ccc(C2CO2)cc1 435, C-Cl in CCl 350
  formed: H-C in C 438, C-Cl in O=[N+]([O-])c1ccc(C2OC2Cl)cc1 372

Cc1nc2ccc(CO)cc2[nH]1 + O -> OO + Cc1ccc2nc(C)[nH]c2c1: ΔH 254 kJ/mol
  broken: O-C in Cc1nc2ccc(CO)cc2[nH]1 340, O-H in O 496
  formed: O-O in OO 210, C-H in Cc1ccc2nc(C)[nH]c2c1 372

N#CC1CCCC(CO)C1 + O -> N#CC1CCC(O)C(CO)C1 + [H][H]: ΔH 69 kJ/mol
  broken: C-H in N#CC1CCCC(CO)C1 417, O-H in O 496
  formed: C-O in N#CC1CCC(O)C(CO)C1 409, H-H in [H][H] 435


# Calculated bond dissociation enthalpy by substituent (isolated molecules, 298.15 K, from a machine-learned potential, ±2 kJ/mol)

substituent: molecule, product, bond dissociation enthalpy (kJ/mol)
H: NCCc1ccc(Cl)cc1, [NH]CCc1ccc(Cl)cc1 + [H], 420.0
dimethylamino: CN(C)C(N)Cc1ccc(Cl)cc1, CN(C)C([NH])Cc1ccc(Cl)cc1 + [H], 422.6
methoxycarbonyl: COC(=O)C(N)Cc1ccc(Cl)cc1, COC(=O)C([NH])Cc1ccc(Cl)cc1 + [H], 425.5
cyano: N#CC(N)Cc1ccc(Cl)cc1, N#CC([NH])Cc1ccc(Cl)cc1 + [H], 433.8
chloro: NC(Cl)Cc1ccc(Cl)cc1, [NH]C(Cl)Cc1ccc(Cl)cc1 + [H], 438.4


Conformers (calculated, isolated molecules, atoms numbered as in the SMILES, hydrogens last, machine-learned potential, ±0.1 kcal/mol)

C#COB(OCc1ccc2nc[nH]c2c1)c1cnoc1:

conformer,shape,relative energy (kcal/mol)
1,C2-O3-B4-O5 -1°; O3-B4-O5-C6 -178°; B4-O5-C6-C7 -83°; O5-C6-C7-C8 160°; O3-B4-C16-C17 15°,0.00
2,C2-O3-B4-O5 19°; O3-B4-O5-C6 14°; B4-O5-C6-C7 80°; O5-C6-C7-C8 79°; O3-B4-C16-C17 -176°,1.97
3,C2-O3-B4-O5 -15°; O3-B4-O5-C6 -17°; B4-O5-C6-C7 -80°; O5-C6-C7-C8 -81°; O3-B4-C16-C17 -4°,2.08
4,C2-O3-B4-O5 -3°; O3-B4-O5-C6 172°; B4-O5-C6-C7 -93°; O5-C6-C7-C8 92°; O3-B4-C16-C17 168°,2.54
5,C2-O3-B4-O5 9°; O3-B4-O5-C6 11°; B4-O5-C6-C7 91°; O5-C6-C7-C8 -86°; O3-B4-C16-C17 5°,2.65

O=Cc1nc(NC(=O)[C@H]2COC[C@H]3CCCC[C@@H]32)n[nH]1:

conformer,shape,relative energy (kcal/mol)
1,O1-C2-C3-N4 -179°; N4-C5-N6-C7 -20°; C5-N6-C7-O8 180°; N6-C7-C9-C10 90°; C7 on C9 equatorial; C14 on C13 equatorial; C17 on C18 equatorial; C12 on C13 equatorial; C9 on C18 equatorial,0.00
2,O1-C2-C3-N4 -180°; N4-C5-N6-C7 -176°; C5-N6-C7-O8 0°; N6-C7-C9-C10 113°; C7 on C9 equatorial; C14 on C13 equatorial; C17 on C18 equatorial; C12 on C13 equatorial; C9 on C18 equatorial,1.10
3,O1-C2-C3-N4 -178°; N4-C5-N6-C7 -40°; C5-N6-C7-O8 4°; N6-C7-C9-C10 117°; C7 on C9 equatorial; C14 on C13 equatorial; C17 on C18 equatorial; C12 on C13 equatorial; C9 on C18 equatorial,1.95
4,O1-C2-C3-N4 180°; N4-C5-N6-C7 -179°; C5-N6-C7-O8 0°; N6-C7-C9-C10 -68°; C7 on C9 equatorial; C14 on C13 equatorial; C17 on C18 equatorial; C12 on C13 equatorial; C9 on C18 equatorial,2.82
5,O1-C2-C3-N4 -180°; N4-C5-N6-C7 1°; C5-N6-C7-O8 0°; N6-C7-C9-C10 -67°; C7 on C9 equatorial; C14 on C13 equatorial; C17 on C18 equatorial; C12 on C13 equatorial; C9 on C18 equatorial,3.81

O=Cc1nc(NC(=O)[C@H]2COC[C@@H]3CCCC[C@H]32)n[nH]1:

conformer,shape,relative energy (kcal/mol)
1,O1-C2-C3-N4 -180°; N4-C5-N6-C7 -5°; C5-N6-C7-O8 1°; N6-C7-C9-C10 -34°; C7 on C9 axial; C14 on C13 equatorial; C17 on C18 equatorial; C12 on C13 equatorial; C9 on C18 equatorial; hydrogen bond N6-H···O11 1.96 Å,0.00
>>>

== To do ==
Count the lines further up that hold "cc2".

== Result ==
4

Monday, April 26, 2010

Informations About 2 Sezon Huntik

The archaeological work at Puente Castro, third year without continuity / The Bridge arquiulóxicos trabayos Castru third annu ensino continuities

third consecutive year there will be no excavation in Puente Castro reservoir managers, José Luis Sánchez Lafuente Jorge Avello and are finalizing the book that will reveal all the findings of 26/04/2010 Hebrew city cristina Fanjul unknown in the history of Leon again be in "impasse." The reason must be sought in the two researchers are finishing the book that compiles the discoveries made over the years at the site of Puente Castro. .
addition, it should be noted that in this place lived most important Jewish citizens of the Kingdom, a discovery that explains not only the fort's population reached (about a thousand people), but the fact that most the inhabitants of this area receiving treatment de Mar - "title used only by those Jews who had achieved a remarkable level of recognition not only among the Jewish community but also between the Christian-". Chapter deserve the pieces found at the site, "millions" in the words of José Luis Avello. While most of them are poor from an aesthetic viewpoint, reveal valuable data to see how life in the fort. Thus, the professor said that the great variety of containers found in the dwellings hidden gastronomic wealth, a symptom of the welfare of the inhabitants of this place. In addition, the excavation has unearthed dozens of French coins, English and Muslim, which are traces of the big business that the Jews remained outside the Kingdom. This was also reinforced with unique finds, such as a canteen Andalus, a rare show outside the Muslim and bears witness to the economic prosperity that Jews lived in Leon. Furthermore, it represents confirmation that the Jewish community was responsible for meeting the real mandate and tax collection is one of the keys to understanding the sense of nationhood of the Jewish people. Do not forget that between X and XII century the Jewish population reached 600 people in a city that did not exceed three thousand. "It is clear that this was a constant dynamism group homes rose steadily, 'the directors of the excavation.

Source / Fonte: Diario de León

Tuesday, April 13, 2010

Insurance Offer Letter



occasion of the project presented to the Honorable Council of Blue on March 17, 2010, which requested the change of street name Rauch by Rufino Solano azuleño citizen, I think its time to expose some of the reasons why I believe that Captain Rufino Solano should be duly recognized as a city, where in the past deployed and humanitarian charities to benefit this population.
Because, since its function of military actions that exceeded developed that were unique. Not trying him for his qualities as a soldier, but also had. Because
by its humanitarian work for decades in our history, freedom returned countless human lives.
because those lives were mostly women, children and even men who were living the most horrible situation that can cope with a human being in captivity.
For these women, children and rescued prisoners were not just people on your side, so were the opposing side. Rufino Solano
Because when released back to the people who lived in Blue was grateful with tears in their eyes and even kissing her hands.
Because the task of rescuing people have demonstrated courage, fairness and an unmatched toughness. Because
through its mediation and peacekeeping agreements agreed between the warring parties that prevented more bloodshed, absolutely useless and unnecessary. Because of their behavior
honest, upright and loyal, not only with his own, also to the other side, managed to gain respect, appreciation and consideration of all.
For the indigenous people trusted his word and only if Rufino Solano was with them they agreed to enter a parley in the cities or allowed access to their domains.
For not only was well aware of the ancient Indian language but also understand the soul, needs and suffering of Aboriginal people. Because
to possess these qualities was accepted by the indigenous people and was able to live with them, in their area and for many days, as if it were his own.
Because she was born, lived and died in Blue, serving and protecting its people, place where its assets came to him every once in a while and when he got old he was awarded only half board for being physically disabled, because his body was ride torn apart by tens of thousands of kilometers in the most harsh weather, saving human lives. Because your task
it was not easy or simple, Rufino Solano also once was taken prisoner and also lost several of their children at this very difficult time in the history azuleño.
Because she was born, grew up and became a man beside his close friend, the great chief Cipriano Catriel, both born in the same place and in the same year, staying together forever, even fighting side by side in tough battles and the Blue frequent attacks, except now, because the mural that commemorates the history of our city, is missing the figure of Rufino Solano, which is an unjustifiable omission or an unfortunate historical ignorance.
Because it was a companion, guide and support of many missions of the church approached our emerging strategic city for contact with the aborigines, it was also much delegation of indigenous people march to the capital of the republic, to meet with Mr . Archbishop of Buenos Aires and other government officials. Because no Aboriginal leader
confident words and promises if this was not the "brother Captain" Don Rufino Solano, who was entrusted to the lives of their children.
Because during its useful life benefited women, children, men of the society azulene, as well as many other populations of the province and even from other nearby. Because when Rufino solano
came to our city, with its precious cargo of human lives, was received amid great popular rejoicing. The same excitement and joy are living in tents, he arrived with the Indians released. Undoubtedly, many of which today we breathe, we do thank that existed.
Because until the end of his days struggled to improve the appalling conditions and the unjust situation of the indigenous people.
Because, in short, was a soldier of peace, life and freedom.
Because now inhabit the city of Blue and many other places in our province
maintain a great debt to him.
Because most proud of this azuleño was always to be "a humble and faithful servant of the Nation", as he himself used to say.
Because at this stage of our journey, reaching an age at birth bicentennial of our country, require that even we have matured and learned, not just issuing pompous phrases or speeches, but committing acts endowed with dignity and justice.
we must all be grateful and considerate, both our political representatives, as members of our institutions and ourselves, inhabitants of this land, because the ingratitude is the worst defects that may suffer a person or company.
Therefore, I ask all those who inhabit the city of Azul in support of this project, making the due honor of this illustrious citizen azuleño.

My Porclin Doll Worth Anything


Blue City, March 17, 2010


The Hon.
Honorable Mr. President of the Legislative Council of the City of Blue
Don Carlos Vignau
S_________________ / _______________D

of my highest consideration:
Horacio Omar Alcantara, a native of the city of Azul, being established for the purposes of this, at Avenida Perón XXX, Dept. "A", City of Blue expresses formally introduced me to the end petition the Honorable City Council of the City of Blue to proceed with legislation to treat the change of name of the current RAUCH street of our city by the name of Rufino SOLANO, under the rationale that next step to make.
That, as you know, in the city of Azul there is a street named for RAUCH, referring to Col. Frederick Rauch, however, that this person is reputable within the consensus popular as a grim and painful character of the history of Argentina, whose main mission was to carry out a systematic extermination of Aborigines.
That, about the vast majority of Argentina's history texts, if not entirely, refer to the Austrian, born in Prussia, as a soldier hired to commit the most flagrant atrocities within our territory, which set in now clear crimes against humanity. It is no accident that the Argentine military has wanted to make this cruel and inhumane mission.
That no interest to give written this a political tinge, it is clearly harmful and irritating the existence of a street named for Rauch in the city of Azul in a city where he lives and lives an important and ancient Aboriginal community, whose members just happen to be descendants of those who were brutally slain in the past, turning this street into a deep open wound that cuts through our city and it is impossible to heal. The various reactions that occur periodically as a result of this situation are clear evidence of what appears here.
That, Aduna to the above, the fact that the city has monuments, murals, squares, streets, private institutions, educational establishments and other testimonials to honor and recall the original people, causing a state of inconsistency and an obvious stinging contradiction.
That, in opposition to it, there in the city of Blue and probably elsewhere in our nation, fans that support and / or exalt the action carried out by Fred Rauch, without prejudice to any, could hardly provide positive arguments for this character.
That, paradoxically, there has been a native of the city of Azul, which is historically identified and recognized for being the antithesis of Colonel Frederick Rauch: Captain Don Rufino Solano, who in the past presented more than sufficient merit to be remembered in national history as "The diplomat of the Pampas," "The Pacifier" or simply , "Brother Captain," as was often referred to by the indigenous people. These reasons, by themselves, are fully justified and reasonable and appropriate changing the current street name Rauch, by the name of Rufino Solano.
That such a resolution would be a great benefit to strengthen the integration, harmony and social peace in our population, but also represent an act of justice to finish a valuable person who struggled for most of his life in peace, freedom and lives of their peers.
That, as such, it has been the master Rufino Solano parliament, releasing, leading and protecting thousands of human beings, always at the risk of his life, exceeding the specific features her as a military. And so, with a proverbial deal to the Aboriginal and won thanks to the prestige it enjoyed at the controls, managed to redeem PERSONALLY untold numbers of women, children and other prisoners on both sides faced, always led by a special feeling for the benefit of the genre, embodied in the figure of the captive lacerated. Moreover, as is only natural, of all those human beings recovered in the past by Rufino Solano currently exists a corresponding descent, both in our city and in many other populations.
That request is attached to this work was conducted by the undersigned, based on an abundant and qualified literature, which summarizes the significant performance of the Solano Captain Rufino, this biography reveals that he himself was the son of a co-founder Blue, Don Dionisio Solano, who was in 1832 the head of the caravan of our city's founding families, Lieutenant Patricios Regiment and the British invasion warrior, soldier and Manuel Belgrano Manuel Dorrego and for over thirty years was mayor of our city, died in Blue at 106 years old. I point the President to the remains of both lie in the local cemetery.
That, as solid and incontrovertible history of Rufino azuleño city Solano are ample reasons for this proposal and initiative is absolutely feasible and appropriate, although more recently the very Honorable Blue City Council has reviewed and examined the life, works and virtues of the master Rufino Solano and honor to it, the legislature has voted, unanimously approved and enacted Ordinance Number 2877 of December 17, 2009, concluding that the merits of Captain Rufino Solano are quite suitable and sufficient.
That, subject to well-deserved distinction that was granted by the City Council of the City of Blue on 17 December last year, it becomes much more timely and permitting the introduction of the captain's name to the current Solano Rufino Street Rauch by the fact that the passage in 1141 of the District Cadastral CESU, object of the aforementioned ORDINANCE NUMBER 2877, already had the name "April 25," referring to the founding date of that district, as stated in Ordinance Number 1465 of September 26, 1996. Therefore, with the approval of this project would also corrected the double taxation of passenger names to the 1141 cadastral Blue City.
That, in full accordance with the request, I would like to point to the President which is also pending before the Legislature of the Province of Buenos Aires BILL No. E 342, from 2008 to 2009, which is to appoint Captain Rufino Solano Citizen Illustrious of the Province of Buenos Aires.
That should be highlighted as test captain references azuleño Rufino Solano, the abundance of works produced by historians and writers most prestigious local, national and foreign, as well as the extensive and growing body of research papers, monographs , dissertations, presentations at prestigious conferences of Argentina and American history, that support and underpin this request. In all, without exception, highlights the unparalleled work of this character of our city, deserves the widest recognition in several countries and in different languages such as English, Portuguese, French, Swedish, idish and, of course, also in the indigenous language.
That, in addition, the beneficial and valuable action of Captain Rufino Solano is embodied in files, records and files of the most accredited public and private institutions, be they academic, social, ecclesiastical, military and all kinds.
That, finally, I point to the President that the actions of Rufino Solano have been examined from different perspectives of the history of our country, whether political, social, of the Church Institutions and Economic even, covering aspects relating to gender, human rights, ethnicity, linguistics, anthropology, archeology, religion, ethics, morality, etc., also introduced in almost all literary genres, including historical novels and prose.
That as a result, we can say without doubt that personality is Rufino Solano azuleño about which more is written in the texts, whether present as the past and makes it more remarkable the fact that in any reference you may find the slightest mention acting disvaliosa in maintaining the quality and virtues of this noble character, quite the opposite. In order to give true testimony of the above, is attached to this letter a list, not complete, of 9 (nine) pages that support the above.
That by your virtuous straight and proceed in an emphatic contrast with Colonel Frederick Rauch, Captain Rufino Solano averted many deaths and maintain peace in the region for over twenty years through peace agreements in person managed to capture one of the highest indigenous leaders and the national government, as I have said, all is perfect and well documented.
Que, contar con una persona de este calibre moral, ético y de tan alta significación histórica, representa para la comunidad azuleña e incluso para el país todo, un auténtico motivo de orgullo, además un ingrediente cultural absolutamente enriquecedor.
Que, poniéndome a vuestra disposición para cualquier aclaración y/o ampliación sobre lo expuesto, solicito al Honorable Concejo Deliberante de la ciudad de Azul que con la mayor prontitud posible, proceda a dar tratamiento legislativo a la presente iniciativa, a los fines que oportunamente sea sancionada la respectiva resolución que establezca que la denominación de la actual Rauch street is replaced by the name of Rufino Solano. Finally, I wish to express my proposition is interpreted as a contribution towards the peace and harmony in the city of Blue and also as a cultural contribution in the framework of the celebrations of the bicentennial of our country. In my opinion, a ruling in favor of the request, also constitute a positive attitude inspired political justice, reasonableness and equipped with a constructive social purpose. Sincerely Le
very careful:

Sunday, April 11, 2010

Gastroenteritis Priority Nursing Diagnosis

Course Chair "Alberto Benveniste" Caminhos da Inmortalidade nas Antigas Civilizações

The Chair of Sephardic Studies "Albert Benveniste", attached to the University of Lisbon, is organizing its first online course only in Portuguese. The same theme is as follows (information in Portuguese):

Imortalidade Caminhos da nas Antigas Civilizações Teacher: Paulo Mendes Pinto

From há millennia that mankind is confronted with time and with that ran this result: Death. The responses have been varied, but always the result of a deep concern. How to Overcome Death was one of the more existential questions worked out by the mythology of the Mediterranean.

With two distinct forms, surveys of humanity led to two response fields: on the one hand, some men could reach the limit of eternal life, as the case of Sumerian Gilgamesh, on the other hand, grew the religions they provide for his believers eternal life through the initiation and rigid moral codes muto. this course will follow the following topics:

- Gilgamesh and the first narrative of the Flood: that eternal life
or Gilgamesh?

- The biblical parallel of the first generations of Genesis;
- The Cycle of Baal and the fight against Death; - The mystery religions of the World Greco- Romano: Eleusis, Dionysus, Pythagoreanism.
weekly, with the online sessions to be available to 18 hours of each Monday in May, from April 22.

Registration for this same email.
Value of Membership: 50 Euros.
Information and registration, write to
cat.ests.s @
Professor Alberto Benveniste, by clicking here


Saturday, April 3, 2010

Wallet Medical Alert Card

The blog sobru'l IX Centenariu of Ibn Daud, trabayandu ambute - The blog on the ninth anniversary of Ibn Daud, working full


The blog dedicated to commemorate the ninth anniversary of the birth of Ibn Daud, which can be found by following this link

, is now fully operational. He joined the

Facebook page that had been in operation for some time, and has surpassed the 128 fans. In this blog we hope that the initiative continues, and recommend a visit to this page for mejor a un sabio injustamente olvidado.


El blog dedicáu a cellebrare el IX centenariu de la nacencia de Ibn Daud, que puede consultase sigiendu esti enllaz
, ta ya furrulandu plenamente. A él súmase la
fueya de Facebook